Week 100, or something like that, of quarantine, with no end in sight. The last month has involved a lot of coming to terms with our new reality which will probably last for months to come, alternating between despair at how our government is handling this, and trying to make the best of it by ordering our favorite takeout, doing little nature day trips, and also therapy shopping. Thus far, I’ve ordered Bokksu – a curated crate of Japanese snacks, Joy Milk – crafted dairy-free milk tea, and hojicha powder to make hojjicha lattes. I might have slight a problem, but also, these are just the little things that are cheer me up while I try to elevate my life beyond simply existing between four walls. The other day I made a Thai Iced Tea Coconut slushie and that was a smash. I should do a proper Quarantine Snacks post in the near future, but for now—travel photos.

Looking through our March travel photos made me a bit sad thinking of how many travel plans have been curtailed this year, but it was also nice to relive happy, pre-quarantine memories.
You can find Part I of the trip featuring California Shoreline, Joshua Tree Park, and a bit of Nevada, here. I’m picking up where I left off in part I, and continuing with Petrified Forest National Park, Santa Fe, Great Sands National Park, and random bits of Colorado, the endless road of pastures and mountains.
Petrified Forest National Park

Petrified Forest National Park is a little gem of a park. It doesn’t seem to be one of the most popular National Parks, but it’s so worth the visit, and the trek into deep Arizona, especially if you’re going out to those parts for The Grand Canyon. For having a ‘forest’ in its name, the park does not contain a single tree. Rather, the name comes from the fallen tree logs embedded in the sediment. The same fossil logs give the rocks that gorgeous, ethereal red that you can see in the photos below, and the name ‘the Painted Desert’.

The most spectacular thing about National Petrified Forest Park, aside from you know, feeling like you’ve stepped through a portal into another dimension, is the way the colorful sediments open up gradually at first as you approach the park, through little cracks in the badlands, and then, seemingly all at once, through dizzying vistas and canyons.

Interlude: The Drive Through New Mexico

Santa Fe

After doing a quick Breaking Bad inspired tour in Albuquerque, we drove on to Santa Fe. Our plan originally was to just have lunch in Santa Fe, but since we got there at an inconvenient time of 3 pm , and it was off-season, everything was closed until 5 pm. Perhaps for the best, as we had time to roam around and also visit the IAIA Museum of Contemporary Native Arts. The museum was simply incredible, showcasing art from contemporary Native American artists, and a number of exhibitions, including Defiance of Silence: Missing & Murdered Indigenous Women and Girls, Indigenous Futurisms: Transcending Past/Present/Future, and a smaller exhibition featuring a border camp holding cell that broke my heart to pieces.

Sante Fe is worth vising for the museum alone, but the city is quaint and charming on its own. We had a little bit of trouble finding a good place for our late lunch/early dinner, but finally settled on Coyte Cafe & Cantina which boasts colorful decor, a rooftop bar, and some interesting interpretations of the New Mexico Cuisine.

Great Sand Dunes National Park

This National Park has been on my radar of a long time, because SAND DUNES? HERE IN THE US? I did not even know that was a thing, until I found out about this park. But really, should I have been that surprised, considering the incredible bio and geo diversity of this country?
Great Sand Dunes Park has a very unique ecosystem which allows it to sustain sand dunes, forest, snowy mountains, wetlands, and alpine lakes. We were hesitant to climb the dunes at first, because we were quite tired from all the driving, but you absolutely must, if you physically can, hike the dunes! It is an unforgettable experience, to brave the sand and the wind and get lost in the horizon, as snowy mountain peaks loom in the distance.

The dunes look so majestic in black & white, don’t they? I’ve been meaning to get prints of these photos from my home, but haven’t gotten around to it yet.

The wind in March was frigid despite the sunshine and the milder temperatures. The hike to the dunes took us around an hour or so, but we haven’t quite made it as far a some other people who were out there that day. If you want to scale the highest dunes in the park, it might take about two hours or so, I would say. It’s not an extremely difficult hike, but it is strenuous to walk on sand.


After Great Sand Dunes, we drove to Boulder where we were staying the night. Instead of the Interstate, we took Route 285, which is scenic as heck and takes you through 260 miles of pure wilderness. When I say WILDERNESS, I mean it. We could only find a singular place for lunch, somewhere by Moffat, on the side of the road. It was really good, and appropriately named Granny’s Kitchen. However, I would like to emphasize the pure wilderness part. It was extremely naturey. And devoid of civilization. After driving non-stop for about 9 days, we were getting a little stir-crazy in the car, and these last 260 miles were hard on us. At some point I must have exclaimed, “is there anything in Colorado except mountains?!” Pretty mountains though. But A LOT OF THEM. Which sounds a bit like the bad reviews of National Parks made into posters.

We arrived in Boulder in the evening and I was so grumpy and exhausted that I just wanted to go to bed (at 7pm, no less). However, bless my partner’s patience, for he convinced me to go grab dinner and I am so happy we did! We enjoyed perhaps one of the best meals on our entire 5 state cross-country trip and it was at River & Woods. I posted about it here on my Instagram.
The next day we had breakfast at Dushanbe Teahouse which was such a revelation for me. Apparently this teahouse was brought over piece by piece from Tajikistan, and had the most beautifully stunning mosaic decor, with lush greenery sprinkled throughout. Not only that, but the food selection was eclectic and superb, and the tea list extensive and satisfying. I don’t think there is any kind of establishment I love more than a traditional teahouse, and Dushanbe Teahouse was so beautiful, I COULD LIVE THERE. No, seriously, just ship me off to Boulder and let me live out the rest of my days surrounded by plants and cushions, sipping tea and reading books. I am also devastated we don’t have anything even remotely as great as this place where I live and that I would have to travel half way across the country just to experience something like that again. Which I might actually do. Because THAT good. In any case, Dushanbe Teahouse now has firmly entered my list of food places that I would actually travel out of my way to visit now, along with Whiskey Cake in Texas, and Oyster House in Philadelphia.
I did not take any camera photos as I was too busy being in awe and also recording a few clips on my phone for a vlog (ah yes, the non-existent vlog for my non-existent YouTube channel that will perhaps come to life one day).
You’re a darling if you’ve made it this far ♥. Thank you for reading.

== Request ==
Copy the lines further on exactly.

== Material ==
'''
Bond dissociation enthalpies, computed (isolated molecules, 298.15 K, ±0.03 eV)

COC(=O)c1cc(NC(C)=O)cc(CN)n1

| bond | radicals formed | bond dissociation enthalpy (eV) |
| --- | --- | --- |
| C-N | [CH2]c1cc(NC(C)=O)cc(C(=O)OC)n1 + amino radical, [NH2] | 3.272 |
| C-H | COC(=O)c1cc(NC(C)=O)cc([CH]N)n1 + hydrogen atom, [H] | 3.303 |
| C-O | methyl radical, [CH3] + CC(=O)Nc1cc(CN)nc(C([O])=O)c1 | 3.793 |
| C-N | COC(=O)c1cc([NH])cc(CN)n1 + acetyl radical, C[C]=O | 3.813 |
| C-C | COC(=O)c1cc(N[C]=O)cc(CN)n1 + methyl radical, [CH3] | 3.852 |
| C-C | COC(=O)c1cc(NC(C)=O)c[c]n1 + [CH2]N | 4.030 |
| C-H | [CH2]C(=O)Nc1cc(CN)nc(C(=O)OC)c1 + hydrogen atom, [H] | 4.236 |
| C-H | [CH2]OC(=O)c1cc(NC(C)=O)cc(CN)n1 + hydrogen atom, [H] | 4.285 |
| N-H | COC(=O)c1cc(NC(C)=O)cc(C[NH])n1 + hydrogen atom, [H] | 4.321 |
| C-O | methoxy radical, C[O] + CC(=O)Nc1cc([C]=O)nc(CN)c1 | 4.360 |
| C-C | CO[C]=O + CC(=O)Nc1c[c]nc(CN)c1 | 4.371 |
| N-H | COC(=O)c1cc([N]C(C)=O)cc(CN)n1 + hydrogen atom, [H] | 4.413 |
| C-N | COC(=O)c1c[c]cc(CN)n1 + CC([NH])=O | 4.809 |
| C-H | COC(=O)c1cc(NC(C)=O)[c]c(CN)n1 + hydrogen atom, [H] | 4.915 |
| C-H | COC(=O)c1[c]c(NC(C)=O)cc(CN)n1 + hydrogen atom, [H] | 5.000 |

COC(=O)c1cc(NC(C)=O)cc(F)n1

| bond | radicals formed | bond dissociation enthalpy (eV) |
| --- | --- | --- |
| C-O | methyl radical, [CH3] + CC(=O)Nc1cc(F)nc(C([O])=O)c1 | 3.833 |
| C-N | COC(=O)c1cc([NH])cc(F)n1 + acetyl radical, C[C]=O | 3.840 |
| C-C | COC(=O)c1cc(N[C]=O)cc(F)n1 + methyl radical, [CH3] | 3.874 |
| C-H | [CH2]C(=O)Nc1cc(F)nc(C(=O)OC)c1 + hydrogen atom, [H] | 4.253 |
| C-H | [CH2]OC(=O)c1cc(NC(C)=O)cc(F)n1 + hydrogen atom, [H] | 4.303 |
| C-O | methoxy radical, C[O] + CC(=O)Nc1cc(F)nc([C]=O)c1 | 4.391 |
| C-C | CO[C]=O + CC(=O)Nc1c[c]nc(F)c1 | 4.419 |
| N-H | COC(=O)c1cc([N]C(C)=O)cc(F)n1 + hydrogen atom, [H] | 4.476 |
| C-N | COC(=O)c1c[c]cc(F)n1 + CC([NH])=O | 4.865 |
| C-H | COC(=O)c1cc(NC(C)=O)[c]c(F)n1 + hydrogen atom, [H] | 5.020 |
| C-H | COC(=O)c1[c]c(NC(C)=O)cc(F)n1 + hydrogen atom, [H] | 5.051 |
| C-F | COC(=O)c1cc(NC(C)=O)c[c]n1 + fluorine atom, [F] | 5.488 |

COC(=O)c1cc(SC)cc(C(=O)O)n1

| bond | radicals formed | bond dissociation enthalpy (eV) |
| --- | --- | --- |
| C-S | COC(=O)c1cc([S])cc(C(=O)O)n1 + methyl radical, [CH3] | 3.221 |
| C-S | COC(=O)c1c[c]cc(C(=O)O)n1 + C[S] | 3.844 |
| C-O | methyl radical, [CH3] + CSc1cc(C([O])=O)nc(C(=O)O)c1 | 3.862 |
| C-H | [CH2]Sc1cc(C(=O)O)nc(C(=O)OC)c1 + hydrogen atom, [H] | 4.151 |
| C-H | [CH2]OC(=O)c1cc(SC)cc(C(=O)O)n1 + hydrogen atom, [H] | 4.316 |
| C-O | methoxy radical, C[O] + CSc1cc([C]=O)nc(C(=O)O)c1 | 4.407 |
| C-C | CO[C]=O + CSc1c[c]nc(C(=O)O)c1 | 4.431 |
| C-C | COC(=O)c1cc(SC)c[c]n1 + O=[C]O | 4.478 |
| O-H | COC(=O)c1cc(SC)cc(C([O])=O)n1 + hydrogen atom, [H] | 4.926 |
| C-O | COC(=O)c1cc(SC)cc([C]=O)n1 + hydroxyl radical, [OH] | 4.927 |
| C-H | COC(=O)c1[c]c(SC)cc(C(=O)O)n1 + hydrogen atom, [H] | 5.004 |
| C-H | COC(=O)c1cc(SC)[c]c(C(=O)O)n1 + hydrogen atom, [H] | 5.007 |
'''

== Reply ==
Bond dissociation enthalpies, computed (isolated molecules, 298.15 K, ±0.03 eV)

COC(=O)c1cc(NC(C)=O)cc(CN)n1

| bond | radicals formed | bond dissociation enthalpy (eV) |
| --- | --- | --- |
| C-N | [CH2]c1cc(NC(C)=O)cc(C(=O)OC)n1 + amino radical, [NH2] | 3.272 |
| C-H | COC(=O)c1cc(NC(C)=O)cc([CH]N)n1 + hydrogen atom, [H] | 3.303 |
| C-O | methyl radical, [CH3] + CC(=O)Nc1cc(CN)nc(C([O])=O)c1 | 3.793 |
| C-N | COC(=O)c1cc([NH])cc(CN)n1 + acetyl radical, C[C]=O | 3.813 |
| C-C | COC(=O)c1cc(N[C]=O)cc(CN)n1 + methyl radical, [CH3] | 3.852 |
| C-C | COC(=O)c1cc(NC(C)=O)c[c]n1 + [CH2]N | 4.030 |
| C-H | [CH2]C(=O)Nc1cc(CN)nc(C(=O)OC)c1 + hydrogen atom, [H] | 4.236 |
| C-H | [CH2]OC(=O)c1cc(NC(C)=O)cc(CN)n1 + hydrogen atom, [H] | 4.285 |
| N-H | COC(=O)c1cc(NC(C)=O)cc(C[NH])n1 + hydrogen atom, [H] | 4.321 |
| C-O | methoxy radical, C[O] + CC(=O)Nc1cc([C]=O)nc(CN)c1 | 4.360 |
| C-C | CO[C]=O + CC(=O)Nc1c[c]nc(CN)c1 | 4.371 |
| N-H | COC(=O)c1cc([N]C(C)=O)cc(CN)n1 + hydrogen atom, [H] | 4.413 |
| C-N | COC(=O)c1c[c]cc(CN)n1 + CC([NH])=O | 4.809 |
| C-H | COC(=O)c1cc(NC(C)=O)[c]c(CN)n1 + hydrogen atom, [H] | 4.915 |
| C-H | COC(=O)c1[c]c(NC(C)=O)cc(CN)n1 + hydrogen atom, [H] | 5.000 |

COC(=O)c1cc(NC(C)=O)cc(F)n1

| bond | radicals formed | bond dissociation enthalpy (eV) |
| --- | --- | --- |
| C-O | methyl radical, [CH3] + CC(=O)Nc1cc(F)nc(C([O])=O)c1 | 3.833 |
| C-N | COC(=O)c1cc([NH])cc(F)n1 + acetyl radical, C[C]=O | 3.840 |
| C-C | COC(=O)c1cc(N[C]=O)cc(F)n1 + methyl radical, [CH3] | 3.874 |
| C-H | [CH2]C(=O)Nc1cc(F)nc(C(=O)OC)c1 + hydrogen atom, [H] | 4.253 |
| C-H | [CH2]OC(=O)c1cc(NC(C)=O)cc(F)n1 + hydrogen atom, [H] | 4.303 |
| C-O | methoxy radical, C[O] + CC(=O)Nc1cc(F)nc([C]=O)c1 | 4.391 |
| C-C | CO[C]=O + CC(=O)Nc1c[c]nc(F)c1 | 4.419 |
| N-H | COC(=O)c1cc([N]C(C)=O)cc(F)n1 + hydrogen atom, [H] | 4.476 |
| C-N | COC(=O)c1c[c]cc(F)n1 + CC([NH])=O | 4.865 |
| C-H | COC(=O)c1cc(NC(C)=O)[c]c(F)n1 + hydrogen atom, [H] | 5.020 |
| C-H | COC(=O)c1[c]c(NC(C)=O)cc(F)n1 + hydrogen atom, [H] | 5.051 |
| C-F | COC(=O)c1cc(NC(C)=O)c[c]n1 + fluorine atom, [F] | 5.488 |

COC(=O)c1cc(SC)cc(C(=O)O)n1

| bond | radicals formed | bond dissociation enthalpy (eV) |
| --- | --- | --- |
| C-S | COC(=O)c1cc([S])cc(C(=O)O)n1 + methyl radical, [CH3] | 3.221 |
| C-S | COC(=O)c1c[c]cc(C(=O)O)n1 + C[S] | 3.844 |
| C-O | methyl radical, [CH3] + CSc1cc(C([O])=O)nc(C(=O)O)c1 | 3.862 |
| C-H | [CH2]Sc1cc(C(=O)O)nc(C(=O)OC)c1 + hydrogen atom, [H] | 4.151 |
| C-H | [CH2]OC(=O)c1cc(SC)cc(C(=O)O)n1 + hydrogen atom, [H] | 4.316 |
| C-O | methoxy radical, C[O] + CSc1cc([C]=O)nc(C(=O)O)c1 | 4.407 |
| C-C | CO[C]=O + CSc1c[c]nc(C(=O)O)c1 | 4.431 |
| C-C | COC(=O)c1cc(SC)c[c]n1 + O=[C]O | 4.478 |
| O-H | COC(=O)c1cc(SC)cc(C([O])=O)n1 + hydrogen atom, [H] | 4.926 |
| C-O | COC(=O)c1cc(SC)cc([C]=O)n1 + hydroxyl radical, [OH] | 4.927 |
| C-H | COC(=O)c1[c]c(SC)cc(C(=O)O)n1 + hydrogen atom, [H] | 5.004 |
| C-H | COC(=O)c1cc(SC)[c]c(C(=O)O)n1 + hydrogen atom, [H] | 5.007 |